How to run bundle from Ruby script and capture errors - ruby

I have an error sometimes when running bundle install
Bundler::GemspecError: Could not read gem at /path/to/cache/gem It may be corrupted
I have a web URL filter that seems to block the initial attempt at downloading the gem (if I delete the cache file in question and run again, it works). Furthermore, the contents of the cache file is the html from the web URL filter page.
I would like to not have to delete the cache file and re-run, I would like to have bundler automatically rerun if this scenario happens.
I have thought about running bundle from a Ruby script, but I cannot seem to capture the error.
I need to automate the build of my project in Docker.
puts "Starting bundle install"
system %w[bundle install]
rescue Bundler::GemspecError => e
puts e
However, I cannot seem to rescue the exception; the error thrown is:
Bundler::GemspecError: Could not read gem at /Users/lewis/.rvm/gems/ruby-2.3.3#hendricks-offline/cache/rack-2.0.3.gem. It may be corrupted.
An error occurred while installing rack (2.0.3), and Bundler cannot continue.
Make sure that `gem install rack -v '2.0.3'` succeeds before bundling.
The exception is not captured, as I get no output. I have been advised that this is because i am running bundle now outside of Ruby world, so to speak.
How would I go about this?

You can't rescue from system commands as it's not something fatal for ruby should the command fail, instead you have to check if the system command succeeded or failed using an if condition.
It would be more like:
puts "Starting bundle install"
if system('bundle install')
puts 'bundle successful'
puts 'bundle failed, deleting cache file and retrying'
system('command to delete cache file goes here')
system('bundle install')


`bundler install` throwing GemNoutFound error while `bundle install` works fine on same Gemfile

I have am trying to run bundler and/or bundle commands against a Gemfile.
Whenever I try any of the bundler commands, it throws an error. For example, if I run bundler install, I get the following error
Could not find gem gem_name in any of the gem sources listed in your Gemfile.
But if I run any of the bundle commands, like bundle install, it will execute successfully. And I cannot figure out the reason behind this..
So here is what my Gemfile looks like.
source ''
gem 'byebug'
Here is my bundler env output.
## Environment
Bundler 2.0.2
Platforms ruby, x86_64-darwin-18
Ruby 2.6.3.p62 (2019-04-16 revision 67580) [x86_64-darwin18]
Full Path /path/to/home/.rvm/rubies/ruby-2.6.3/bin/ruby
Config Dir /path/to/home/.rvm/rubies/ruby-2.6.3/etc
RubyGems 3.0.4
Gem Home /path/to/home/.rvm/gems/ruby-2.6.3
Gem Path /path/to/home/.rvm/gems/ruby-2.6.3:/path/to/home/gems/ruby-2.6.3#global
User Path /path/to/home/.gem/ruby/2.6.0
Bin Dir /path/to/home/.rvm/gems/ruby-2.6.3/bin
Git 2.20.1 (Apple Git-118)
RVM 1.29.9 (latest)
rbenv not installed
chruby not installed
rubygems-bundler (1.4.5)
.. some other info and no Gemfile.lock found since I don't have it yet
My bundle env output is obviously the same as above.
So I did a lot of digging around bundler source code and figured some things out.
When I run bundle lock, I eventually reach the file ruby_executable_hooks.rb in Bin Path above.
Then$0) gets run and eventually reaches the file noexec.rb which returns to ruby_executable_hooks.rb saying
Noexec - skipped binary: bundle.
Note here that no #index is set for Bundler::Definition object, since we never move out of the file noexec.rb. This is because we never get past the if-check that reads
if %w(bundle rubygems-bundler-uninstaller).includes?(bin).
Now the control will move down ruby_executable_hooks.rb and run
eval content, binding, $0 and try to run the command. This time, #allowed_remote is true in rubygems.rb and Bundler::Index instances actually communicate with remote to get the info it is looking for.
After that things go smoothly and Gemfile.lock is generated.
But when I run bundler lock, things start out the same until we reach noexec.rb. Here we get past the if check that ended the flow for bundle lock and call the setup method defined in noexec.rb, which calls the candidate? method. This dispatches the control flow to specs method defined in definition.rb.
It follows the same flow that bundle lock went through in its eval... call, except that now we entered specs method straight without calling resolve_remotely!, which sets the #allowed_remote instance variable to true for Bundler::Source objects.
So when specs method of rubygems.rb is called as source.specs inside index method of defintion.rb, we are not allowed to fetch things remotely and add them to the Bundler::index object.
Eventually, calling search method on the index object doesn't return what it would for bundle lock and we never make it past verify_gemfile_dependencies_are_found method in resolver.rb. This method raises the exact error statement I put above near line 280-ish in resolver.rb. When it is raised, we return to ruby_executable_hooks again.
Then we go the eval.. route as bundle lock command did. This time, #allow_remote is true. But we are prevented from modifying #index variable inside index method defined in definition.rb because it is already built in the previous run. We never make it past the code
#index ||= do .. since #index is not nil.
Rest is the same as our first run that got stopped at verify_gemfile_dependencies_are_found.
I am very confused because I always thought bundler just loads bundle bin and takes the same route from there. But apparently that is not the case and there are indeed subtle differences.
Am I not setting something correctly in my environment? Please help!
Don't use bundler - use bundle. It's in the Bundler documentation, on the landing page of their site.

Gmail gem error when run inside Rspec - 'cannot load such file -- gmail/client'

I'm using this gem called gmail and it works perfectly when run in just a plain ruby script. However, when used inside Rspec, I keep getting this error.
Failure/Error: #gmailnew =
cannot load such file -- gmail/client
# /Library/Ruby/Gems/2.0.0/gems/gmail-0.6.0/lib/gmail.rb:50:in new'
# ./temp.rb:7:inblock (2 levels) in '
Any idea what causes this?
- I've already tried reinstalling it since it seems to be not finding a file.
I could not figure out what causes the conflict, similar problems by others.
Why is autoload failing to load files for gems
Ruby autoload conflicts between gmail and parse_resource gems
I was able to resolve this by using Bundler.
1) Added gem inside the Gemfile (gem 'gmail')
2) $ bundle install - this installs all gems inside the Gemfile, and avoids the conflicts
3) $ bundle exec rspec my_spec_file.rb - executes Rspec

Local ruby gems fail to install on Windows 2008R2: Errno::EADDRNOTAVAIL

Edit: Bug in rubygems 2.4.4. (fixed in 2.4.5)
I'm having trouble installing gems with the embedded ruby that comes with Chef Client v12.2.1, using the chef_gem resource:
chef_gem[zabbixapi] (generic_server_win::libzabbix-deps line 6) had an error: Mixlib::ShellOut::ShellCommand Failed: Expected process to exit with [0], but received '1'
---- Begin output of C:/opscode/chef/embedded/bin/gem install c:/chef/cache/zabbixapi-2.2.2.gem -q --no-rdoc --no-ri -v "2.2.2" ----
STDERR: ERROR: While executing gem ... (Errno::EADDRNOTAVAIL)
The requested address is not valid in its context. - connect(2)
---- End output of C:/opscode/chef/embedded/bin/gem install c:/chef/cache/zabbixapi-2.2.2.gem -q --no-rdoc --no-ri -v "2.2.2" ----
Ran C:/opscode/chef/embedded/bin/gem install c:/chef/cache/zabbixapi-2.2.2.gem -q --no-rdoc --no-ri -v "2.2.2" returned 1
Same result when running the command manually on the command-line as an Administrator with the --local option
Same error occurs for other gems.
The servers that I'm trying to run this on have no internet access
I'm unable to reproduce the problem on a newly installed test machine (with internet access)
The version of ruby used is 2.0.0: ruby 2.0.0p451 (2014-02-24) [i386-mingw32]
Here is my Chef recipe:
cookbook_file "#{Chef::Config[:file_cache_path]}/zabbixapi-2.2.2.gem" do
source 'zabbixapi-2.2.2.gem'
chef_gem "zabbixapi" do
source "#{Chef::Config[:file_cache_path]}/zabbixapi-2.2.2.gem"
You're problem is that the chef_gem resource is special in the way it enforce the use of the embedded ruby in chef installation and that it is run before convergence to allow the gem to be required in recipes. documentation about it here
To use a local source deployed with chef you have to ensure the file is present before, if not the gem command will try to download it (and fail with no internet access).
To ensure your local file is present before the chef_gem call you have to ensure the cookbook_file resource is called at compile time with this trick
in your specific case this should do:
cookbook_file "#{Chef::Config[:file_cache_path]}/zabbixapi-2.2.2.gem" do
action :nothing
source 'zabbixapi-2.2.2.gem'
chef_gem "zabbixapi" do
source "#{Chef::Config[:file_cache_path]}/zabbixapi-2.2.2.gem"
The action nothing in the resource is to avoid having it called twice (once in compile phase and once in converge phase, even if the later won't have any impact, it's better to save time no evaluating it twice) then calling the action :create at end of the definition will trigger the action in the compile phase and the file will be present for the chef_gem call later.

Bundler and wrong binstubs?

I run rails s or bundle exec rails s and I get this warning:
Bundler is using a binstub that was created for a different gem.
This is deprecated, in future versions you may need to `bundle binstub rails` to work around a system/bundle conflict.
What does this mean? From looking around the bundler site, my understanding of binstubs is that you can set executables to them, so instead of running bundle exec blabla you can just do bin/blabla. So this error is saying my bundler isn't set to the right binstub?
When I run the bundle binstub rails I get this output
rails has no executables, but you may want one from a gem it depends on.
railties has: rails
bundler has: bundle, bundler
I do not understand what my system is trying to tell me, and it's not breaking anything, but I have a hunch this could turn into a bigger issue if I don't fix it
ruby 2.0.0p247
which ruby
which bundler
Rails 4.0.2
So, if I run the commands in the nag message:
bundle config --delete bin # Turn off Bundler's stub generator
rake rails:update:bin # Use the new Rails 4 executables
I end up getting uninitialized constant Bundler errors with bundle exec commands and the only way I've found to fix that is to rerun bundle install --binstubs which brings back the nag message at the start of this post.
What worked for me was
rm -rf bin/*
Then open a new terminal session and
bundle exec rake app:update:bin
Solution in my case: - Other solutions didn't work for me.
In your Rails directory:
mv /usr/bin/rails /usr/bin/rails.old
bundle config --delete bin
rm -rf bin
# for rails 4.x:
rake rails:update:bin
# for rails 3.x:
bundle install --binstubs
# if you're using rbenv
rbenv rehash
rm -rf ~/.rbenv/plugins/{rbenv-bundle-exec,rbenv-gemset,bundler}
Also be sure that bin/rails is added to the path like:
Good luck.
This error may raise when you update your ruby but not the related gems.
To check if this is your case, try to make a new rails app in a new empty directory (to be sure RVM is not autoloading any gemset)
make /tmp/test && cd test && rails new test
If this fails stating that it cannot find a suitable 'rails', then simply run
gem update
and overwrite any conflicting rails.
gem uninstall bundler
gem install bundler
Uninstalling all my versions of Bundler, and then installing the latest version fixed it for me. I had multiple versions of bundler installed, so when I ran bundle exec rails s I think the wrong Bundler was used, giving me the warning message.
You may need to generate new stubs after reinstalling Bundler, but I didn't have to.
I was able to fix this by looking at the commit history for bin/rails using git log -p bin/rails
The current, error producing content is:
#!/usr/bin/env ruby
# This file was generated by Bundler.
# The application 'rails' is installed as part of a gem, and
# this file is here to facilitate running it.
require 'pathname'
ENV['BUNDLE_GEMFILE'] ||= File.expand_path("../../Gemfile",
require 'rubygems'
require 'bundler/setup'
load Gem.bin_path('railties', 'rails')
The original, non-error content was:
#!/usr/bin/env ruby
APP_PATH = File.expand_path('../../config/application', __FILE__)
require_relative '../config/boot'
require 'rails/commands'
When I restored the original bin/rails content, the warning message disappeared. Previous attempts had returned uninitialized constant Bundler errors on all bundle exec commands, but now they work. It's worth noting that the original content appears to be exactly what rails new blabla generates in rails 4.0.x.
Still, I would like to know why the first code block causes issues because it's exactly what bundle install --binstubs generates.
Edit: turns out this solution does not work. Pushed this fix to a heroku staging server and heroku errors on startup: all bin/rails commands throw uninitialized constant Bundler and heroku starts up with bin/rails server ..... so this is a not really a fix.
If I add these two lines to the second block (the original bin/rails content), all bin/rails commands are working again:
require 'rubygems'
require 'bundler/setup'
My guess is that the second line is what fixes the bundler errors I was having.
Interestingly, when I tried to edit the first block of code in this post to try and debug which line was throwing the warning, any change I made caused all rails commands to failure, with no information except for the nag note in the OP. weird.
Final bin/rails that fixed my issue:
#!/usr/bin/env ruby
APP_PATH = File.expand_path('../../config/application', __FILE__)
require_relative '../config/boot'
require 'rubygems'
require 'bundler/setup'
require 'rails/commands'
Any additional insight from people who find this would be welcome!

After installing a gem within a script, how do I load the gem?

I have a small Ruby script that I'm writing to automate the preparation of a development environment on local machines. Because I can't be certain that the rubyzip2 library is present on all of the machines, I'm having the script install it when needed.
Currently, my script is doing the following:
require 'zip/zip'
rescue LoadError
system("gem install rubyzip2")
Once the gem has been installed, the script continues execution; however, the gem hasn't been loaded so all code requiring rubyzip2 halts the execution.
How do I load the gem into memory so that the script can continue running after installation?
Instead of doing require 'thegem' and rescuing error, you should check the gem availability before, and then, if needed, install it. After, you can require it.
Take a look at this post for the gem availability
Or this post
After installation, you need to clear gem paths if you don't want to reload your script.
You could achieve this with this method :
There are already answered questions here
So your code should looks like this ( for example ) :
gem "rubyzip2"
rescue LoadError
system("gem install rubyzip2")
require 'zip/zip'
With bundler version higher than 1.10 (to update just run gem install bundler) you can use its new 'inline' feature as described here.
require 'bundler/inline'
gemfile(true) do
source ''
gem 'catpix'
puts Catpix::VERSION
First parameter of gemfile method is whether gems that aren't already installed on the user's system should be installed.
Use Bundler with your application/library. This will allow users to run bundle and all the gems will be fetched and ready for you to use.
Ok so you may want to use Bundler and set up a Gemfile then have bundler do a bundle install, bundler will fetch out all the gems and install them if it is not already installed and you can then require all the gems in the gem file. Read the documentation in the link for more information.
But what you are looking to do specifically in your question is to use the retry keyword. This keyword will retry the loop after the rescue was called.
So if you require the gem and it fails and the Load Error Exception is called. The Begin Block will rescue, the system call will install the gem, then it will retry and require the gem. Just cautious because this may lead to an infinite loop unless you want to set up a condition to maybe retry it only once.
require 'zip/zip'
rescue LoadError
system("gem install rubyzip2")


Exercise.
Give each line further on that contains "O5-C6-C8-Br9".

Given.
## Conformers of N/N=C\S (computed, isolated molecules, atoms numbered as in the SMILES, hydrogens last, ±0.4 kJ/mol)

conformer: shape, energy above the lowest (kJ/mol)
1: H5-N1-N2-C3 -163°; N2-C3-S4-H8 -32°, 0.00
2: H5-N1-N2-C3 -160°; N2-C3-S4-H8 165°, 0.85

* * *

# Computed conformers (gas phase, atoms numbered as in the SMILES, hydrogens last, ±0.004 eV)

## FC(F)(F)OC(=S)CBr

{"conformer": "1", "shape": "F1-C2-O5-C6 -64°; C2-O5-C6-S7 5°; O5-C6-C8-Br9 72°", "relative_energy_ev": 0.000}
{"conformer": "2", "shape": "F1-C2-O5-C6 -73°; C2-O5-C6-S7 -150°; O5-C6-C8-Br9 77°", "relative_energy_ev": 0.195}

## CC(=O)O[C@@H]1C[C@@H](C(C)(C)C)OC1=O

{"conformer": "1", "shape": "C1-C2-O4-C5 -179°; C2-O4-C5-C6 -81°; C6-C7-C8-C9 53°", "relative_energy_ev": 0.000}
{"conformer": "2", "shape": "C1-C2-O4-C5 -179°; C2-O4-C5-C6 -85°; C6-C7-C8-C9 62°", "relative_energy_ev": 0.009}
{"conformer": "3", "shape": "C1-C2-O4-C5 176°; C2-O4-C5-C6 68°; C6-C7-C8-C9 175°", "relative_energy_ev": 0.015}
{"conformer": "4", "shape": "C1-C2-O4-C5 -174°; C2-O4-C5-C6 -127°; C6-C7-C8-C9 53°", "relative_energy_ev": 0.019}

## CC(=O)O[C@@H]1C[C@H](C(C)(C)C)OC1=O

{"conformer": "1", "shape": "C1-C2-O4-C5 -178°; C2-O4-C5-C6 -83°; C6-C7-C8-C9 59°", "relative_energy_ev": 0.000}
{"conformer": "2", "shape": "C1-C2-O4-C5 180°; C2-O4-C5-C6 -85°; C6-C7-C8-C9 59°", "relative_energy_ev": 0.002}
{"conformer": "3", "shape": "C1-C2-O4-C5 -172°; C2-O4-C5-C6 -152°; C6-C7-C8-C9 60°", "relative_energy_ev": 0.005}
{"conformer": "4", "shape": "C1-C2-O4-C5 174°; C2-O4-C5-C6 68°; C6-C7-C8-C9 -63°", "relative_energy_ev": 0.007}
{"conformer": "5", "shape": "C1-C2-O4-C5 -179°; C2-O4-C5-C6 -81°; C6-C7-C8-C9 66°", "relative_energy_ev": 0.069}

## CSc1cc(C=O)c(Br)nn1

{"conformer": "1", "shape": "C1-S2-C3-C4 -180°; C4-C5-C6-O7 0°", "relative_energy_ev": 0.000}
{"conformer": "2", "shape": "C1-S2-C3-C4 180°; C4-C5-C6-O7 -180°", "relative_energy_ev": 0.133}

## CC(=O)N[C@@H]1[C@@H](C(C)=O)CC[C@@H]1O

{"conformer": "1", "shape": "C1-C2-N4-C5 175°; C2-N4-C5-C6 128°; C5-C6-C7-C8 173°; C11-C12-O13-H28 174°; hydrogen bond N4-H···O9 2.23 Å; hydrogen bond O13-H···O3 1.83 Å", "relative_energy_ev": 0.000}
{"conformer": "2", "shape": "C1-C2-N4-C5 -167°; C2-N4-C5-C6 66°; C5-C6-C7-C8 -174°; C11-C12-O13-H28 -146°; hydrogen bond O13-H···O3 1.74 Å", "relative_energy_ev": 0.037}
{"conformer": "3", "shape": "C1-C2-N4-C5 -173°; C2-N4-C5-C6 -73°; C5-C6-C7-C8 -104°; C11-C12-O13-H28 163°", "relative_energy_ev": 0.080}
{"conformer": "4", "shape": "C1-C2-N4-C5 174°; C2-N4-C5-C6 -93°; C5-C6-C7-C8 51°; C11-C12-O13-H28 68°", "relative_energy_ev": 0.106}

## CC(=O)N[C@@H]1[C@@H](O)CC[C@H]1C(C)=O

{"conformer": "1", "shape": "C1-C2-N4-C5 -173°; C2-N4-C5-C6 -60°; C5-C6-O7-H20 -58°; C9-C10-C11-C12 16°; hydrogen bond N4-H···O13 2.26 Å; hydrogen bond O7-H···O3 1.94 Å", "relative_energy_ev": 0.000}
{"conformer": "2", "shape": "C1-C2-N4-C5 -171°; C2-N4-C5-C6 -62°; C5-C6-O7-H20 -57°; C9-C10-C11-C12 17°; hydrogen bond N4-H···O13 2.26 Å; hydrogen bond O7-H···O3 1.94 Å", "relative_energy_ev": 0.000}
{"conformer": "3", "shape": "C1-C2-N4-C5 -171°; C2-N4-C5-C6 -49°; C5-C6-O7-H20 -63°; C9-C10-C11-C12 -37°; hydrogen bond N4-H···O13 2.18 Å; hydrogen bond O7-H···O3 1.87 Å", "relative_energy_ev": 0.034}
{"conformer": "4", "shape": "C1-C2-N4-C5 -171°; C2-N4-C5-C6 -40°; C5-C6-O7-H20 -64°; C9-C10-C11-C12 -44°; hydrogen bond N4-H···O13 2.17 Å; hydrogen bond O7-H···O3 1.82 Å", "relative_energy_ev": 0.038}

Solution.
{"conformer": "1", "shape": "F1-C2-O5-C6 -64°; C2-O5-C6-S7 5°; O5-C6-C8-Br9 72°", "relative_energy_ev": 0.000}
{"conformer": "2", "shape": "F1-C2-O5-C6 -73°; C2-O5-C6-S7 -150°; O5-C6-C8-Br9 77°", "relative_energy_ev": 0.195}